Latest News, Articles & Media

What follows is simulation data that someone left in the page.
Crystal structure (calculated, ±5 kJ/mol per atom)

### Ce3PbC
Space group Pmmm (No. 47), 5 atoms in the conventional cell
Cell: a = 3.636 Å, b = 5.054 Å, c = 6.905 Å
Ce ×2 at 0.5000 0.5000 0.7565
Ce ×1 at 0.0000 0.0000 0.5000
Pb ×1 at 0.0000 0.0000 0.0000
C ×1 at 0.0000 0.5000 0.5000
Volume 126.9 Å³ per formula unit, formation energy -246 kJ/mol

-----

Relaxed crystal structures (calculated, ±5 kJ/mol per atom)

### K2MgNd2S4O16
Space group P1 (No. 1), 25 atoms in the conventional cell
Cell: a = 5.780 Å, b = 6.778 Å, c = 9.970 Å, α = 72.15 °, β = 85.79 °, γ = 89.32 °
K ×1 at 0.7124 0.0825 0.7204
K ×1 at 0.3034 0.8923 0.2878
Nd ×1 at 0.2442 0.6459 0.7167
Nd ×1 at 0.7647 0.3636 0.2778
Mg ×1 at 0.1954 0.0918 0.9500
S ×1 at 0.2312 0.5260 0.1187
S ×1 at 0.7677 0.7840 0.4573
S ×1 at 0.7759 0.4611 0.8787
S ×1 at 0.2368 0.2247 0.5377
O ×1 at 0.7334 0.3736 0.0310
O ×1 at 0.2103 0.0236 0.6518
O ×1 at 0.7908 0.9822 0.3415
O ×1 at 0.9917 0.7374 0.5210
O ×1 at 0.3042 0.3842 0.5991
O ×1 at 0.4384 0.5694 0.1824
O ×1 at 0.9765 0.3502 0.8293
O ×1 at 0.1632 0.3042 0.1759
O ×1 at 0.0122 0.2731 0.4756
O ×1 at 0.5764 0.4303 0.8044
O ×1 at 0.8470 0.6809 0.8333
O ×1 at 0.2723 0.5867 0.9654
O ×1 at 0.0344 0.6404 0.1627
O ×1 at 0.6992 0.6212 0.3996
O ×1 at 0.4211 0.2072 0.4327
O ×1 at 0.5849 0.8030 0.5637
Volume 370.8 Å³ per formula unit, formation energy -5208 kJ/mol

### NaPt3O4
Space group Pm-3n (No. 223), 16 atoms in the conventional cell
Cell: a = 5.665 Å
Na ×2 at 0.0000 0.0000 0.0000
Pt ×6 at 0.2500 0.5000 0.0000
O ×8 at 0.2500 0.7500 0.7500
Volume 90.9 Å³ per formula unit, formation energy -654 kJ/mol

### NdP4NO12
Space group C2/c (No. 15), 72 atoms in the conventional cell
Cell: a = 7.788 Å, b = 12.250 Å, c = 10.374 Å, β = 111.27 °
Nd ×4 at 0.5000 0.3850 0.7500
P ×8 at 0.7150 0.9782 0.9346
P ×8 at 0.4601 0.1713 0.5029
N ×4 at 0.5000 0.6827 0.7500
O ×8 at 0.1385 0.0019 0.9279
O ×8 at 0.7157 0.8052 0.6126
O ×8 at 0.4381 0.0708 0.5933
O ×8 at 0.4491 0.2613 0.8997
O ×8 at 0.7680 0.9693 0.8118
O ×8 at 0.6052 0.8710 0.9402
Volume 230.6 Å³ per formula unit, formation energy -3704 kJ/mol

### Mg16TcAl12
Space group R3m (No. 160), 87 atoms in the conventional cell
Cell: a = 14.424 Å, c = 9.328 Å
Mg ×9 at 0.8660 0.1340 0.4525
Mg ×9 at 0.7859 0.2141 0.2211
Mg ×9 at 0.0878 0.9122 0.4846
Mg ×3 at 0.0000 0.0000 0.9904
Mg ×18 at 0.3163 0.9583 0.3644
Al ×9 at 0.2034 0.7966 0.6068
Al ×9 at 0.9362 0.0638 0.7160
Al ×18 at 0.1812 0.9999 0.1848
Tc ×3 at 0.0000 0.0000 0.2720
Volume 560.2 Å³ per formula unit, formation energy -45 kJ/mol

### K8MgCo2Mo8O30
Space group P1 (No. 1), 49 atoms in the conventional cell
Cell: a = 8.077 Å, b = 10.165 Å, c = 10.301 Å, α = 61.02 °, β = 88.92 °, γ = 89.72 °
K ×1 at 0.1397 0.0913 0.5755
K ×1 at 0.1325 0.6018 0.3028
K ×1 at 0.8659 0.3973 0.6926
K ×1 at 0.0057 0.0070 0.9915
K ×1 at 0.9163 0.8804 0.3981
K ×1 at 0.8686 0.7059 0.9149
K ×1 at 0.1369 0.2889 0.1087
K ×1 at 0.5286 0.0066 0.9988
Mg ×1 at 0.6504 0.1022 0.3550
Co ×1 at 0.4492 0.3368 0.3294
Co ×1 at 0.5380 0.6795 0.6615
Mo ×1 at 0.3712 0.9480 0.3304
Mo ×1 at 0.6226 0.0321 0.6652
Mo ×1 at 0.3643 0.3350 0.6698
Mo ×1 at 0.1603 0.6554 0.6774
Mo ×1 at 0.6320 0.6825 0.3252
Mo ×1 at 0.8422 0.3442 0.3322
Mo ×1 at 0.3603 0.6737 0.9902
Mo ×1 at 0.6359 0.3431 0.0012
O ×1 at 0.6365 0.5044 0.3304
O ×1 at 0.3565 0.6674 0.8169
O ×1 at 0.4265 0.7562 0.2812
O ×1 at 0.3316 0.4894 0.1456
O ×1 at 0.8970 0.1576 0.3477
O ×1 at 0.3844 0.1202 0.3616
O ×1 at 0.5582 0.2483 0.7212
Back to the page.

Sarah Hanson-Young
Senator for South Australia

Greens call on Federal Govt to take urgent action for bushfire-affected wildlife

Crystal structures (computed, ±0.7 kcal/mol per atom)

P2S5
Space group P-1 (No. 2), 28 atoms in the conventional cell
Cell: a = 8.979 Å, b = 9.118 Å, c = 9.162 Å, α = 92.35 °, β = 101.40 °, γ = 109.68 °
P ×2; neighbours 4 S at 1.91–2.10 Å
P ×2; neighbours 4 S at 1.91–2.10 Å
P ×2; neighbours 4 S at 1.91–2.10 Å
P ×2; neighbours 4 S at 1.91–2.10 Å
S ×2; neighbours 1 P at 1.91 Å
S ×2; neighbours 2 P at 2.09 Å
S ×2; neighbours 2 P at 2.10 Å
S ×2; neighbours 2 P at 2.10 Å
S ×2; neighbours 1 P at 1.91 Å
S ×2; neighbours 2 P at 2.10 Å
S ×2; neighbours 2 P at 2.09 Å
S ×2; neighbours 1 P at 1.91 Å
S ×2; neighbours 2 P at 2.09 Å
S ×2; neighbours 1 P at 1.91 Å
Volume 171.9 Å³ per formula unit, formation energy -32 kcal/mol

P2S7
Space group P-1 (No. 2), 18 atoms in the conventional cell
Cell: a = 5.963 Å, b = 6.479 Å, c = 11.007 Å, α = 82.83 °, β = 89.27 °, γ = 84.90 °
P ×2; neighbours 4 S at 1.92–2.12 Å
P ×2; neighbours 4 S at 1.92–2.12 Å
S ×2; neighbours 1 P at 1.92 Å
S ×2; neighbours 2 P at 2.11 Å
S ×2; neighbours 1 S at 2.06 Å, 1 P at 2.10 Å
S ×2; neighbours 2 S at 2.06 Å
S ×2; neighbours 1 S at 2.06 Å, 1 P at 2.10 Å
S ×2; neighbours 1 P at 1.92 Å
S ×2; neighbours 2 P at 2.11 Å
Volume 210.1 Å³ per formula unit, formation energy -36 kcal/mol

-----

Relaxed crystal structures (calculated, ±1.2 kcal/mol per atom)

### Sr2CdTl
Space group Fm-3m (No. 225), 16 atoms in the conventional cell
Cell: a = 8.019 Å
Sr ×8 at 0.7500 0.7500 0.2500
Tl ×4 at 0.5000 0.5000 0.5000
Cd ×4 at 0.5000 0.0000 0.5000
Volume 128.9 Å³ per formula unit, formation energy -39 kcal/mol
Same arrangement of atoms: Eu2ZnSn, La2CuZn, Tc2GeSb, Sr2PdPt

### SrCdTl2
Space group Fm-3m (No. 225), 16 atoms in the conventional cell
Cell: a = 7.551 Å
Sr ×4 at 0.0000 0.5000 0.0000
Tl ×8 at 0.2500 0.7500 0.7500
Cd ×4 at 0.0000 0.0000 0.0000
Volume 107.6 Å³ per formula unit, formation energy -28 kcal/mol
Same arrangement of atoms: OsBiSb2, CaYbPb2, BaCaIn2, LiGdTl2

### Sr2Zn3Cd
Space group Cm (No. 8), 12 atoms in the conventional cell
Cell: a = 11.142 Å, b = 4.820 Å, c = 7.835 Å, β = 134.42 °
Sr ×2 at 0.0512 0.5000 0.7998
Sr ×2 at 0.9498 0.5000 0.1994
Zn ×2 at 0.8260 0.0000 0.3952
Zn ×2 at 0.3448 0.5000 0.7827
Zn ×2 at 0.6641 0.5000 0.2213
Cd ×2 at 0.1640 0.0000 0.6016
Volume 150.3 Å³ per formula unit, formation energy -32 kcal/mol

### Sr2ZnCd
Space group Imm2 (No. 44), 8 atoms in the conventional cell
Cell: a = 4.466 Å, b = 9.478 Å, c = 6.419 Å
Sr ×4 at 0.0000 0.7026 0.8133
Zn ×2 at 0.5000 0.5000 0.5674
Cd ×2 at 0.0000 0.5000 0.3052
Volume 135.8 Å³ per formula unit, formation energy -11 kcal/mol

### Sr5ZnCd4
Space group P4/mmm (No. 123), 10 atoms in the conventional cell
Cell: a = 3.986 Å, c = 20.002 Å
Sr ×2 at 0.0000 0.0000 0.0955
Sr ×2 at 0.0000 0.0000 0.2979
Sr ×1 at 0.0000 0.0000 0.5000
Zn ×1 at 0.5000 0.5000 0.0000
Cd ×2 at 0.5000 0.5000 0.1969
Cd ×2 at 0.5000 0.5000 0.3987
Volume 317.7 Å³ per formula unit, formation energy -59 kcal/mol
Same arrangement of atoms: Mg5CeY4

### TbCd3
Space group Cmcm (No. 63), 16 atoms in the conventional cell
Cell: a = 6.810 Å, b = 11.013 Å, c = 4.865 Å
Tb ×4 at 0.5000 0.1466 0.7500
Cd ×8 at 0.7786 0.9112 0.7500
Cd ×4 at 0.5000 0.6709 0.7500
Volume 91.2 Å³ per formula unit, formation energy -28 kcal/mol

6 January, 2020 - With an estimated half a billion native animals killed by the devastating bushfires across Australia, the Greens are calling on the Federal Go...

Murray-Darling the real victim of environmental vandalism at Water Ministers meeting

17 December, 2019 - Today’s meeting of the Murray–Darling Basin Ministerial Council has left the River system in crisis, robbed the environment, and has left So...

Libs go nuclear at the beck and call of mining lobbyists

<<<
# Relaxed crystal structures (computed, from a machine-learned potential, ±0.03 eV per atom)

### CaB2O4
Space group Pa-3 (No. 205), 84 atoms in the conventional cell
Cell: a = 8.965 Å
Ca ×8 at 0.3728 0.1272 0.8728; neighbours 12 O at 2.37–3.13 Å
Ca ×4 at 0.0000 0.5000 0.5000; neighbours 12 O at 2.65–2.77 Å
B ×24 at 0.8095 0.8459 0.3809; neighbours 4 O at 1.46–1.49 Å
O ×24 at 0.5903 0.2819 0.4933; neighbours 2 B at 1.47–1.49 Å, 3 Ca at 2.37–3.13 Å
O ×24 at 0.3339 0.2691 0.1210; neighbours 2 B at 1.46–1.49 Å, 3 Ca at 2.47–2.77 Å
Volume 60.0 Å³ per formula unit, formation energy -21.36 eV per formula unit
Same arrangement of atoms: BaP2N4

### CuFeO2
Space group R-3m (No. 166), 12 atoms in the conventional cell
Cell: a = 3.016 Å, c = 17.116 Å
Fe ×3 at 0.6667 0.3333 0.8333; neighbours 6 O at 2.02 Å
Cu ×3 at 0.3333 0.6667 0.6667; neighbours 2 O at 1.83 Å
O ×6 at 0.0000 0.0000 0.8930; neighbours 1 Cu at 1.83 Å, 3 Fe at 2.02 Å
Volume 45.0 Å³ per formula unit, formation energy -5.25 eV per formula unit


Relaxed crystal structures (computed, machine-learned potential, ±0.05 eV/atom)

### Na10In6Nb2Si7S5O48
Space group P1 (No. 1), 234 atoms in the conventional cell
Cell: a = 8.946 Å, b = 15.514 Å, c = 22.265 Å, α = 90.48 °, β = 90.07 °, γ = 90.14 °
Na: neighbours 5 to 8 O at 2.24–3.04 Å
Nb: neighbours 6 O at 1.84–2.23 Å
In: neighbours 6 O at 1.98–2.57 Å
Si: neighbours 4 O at 1.57–1.71 Å
S: neighbours 4 O at 1.44–1.50 Å
O: neighbours 0 to 1 Si at 1.57–1.71 Å, 0 to 1 In at 1.98–2.57 Å, 0 to 3 Na at 2.24–3.04 Å, 0 to 1 S at 1.44–1.50 Å, 0 to 1 Nb at 1.84–2.23 Å
Volume 1030.0 Å³ per formula unit, formation energy −2.307 eV/atom

### ZrCuSi2
Space group P4/nmm (No. 129), 8 atoms in the conventional cell, origin choice 2
Cell: a = 3.688 Å, c = 8.994 Å
Zr ×2 at 0.2500 0.2500 0.2646
Cu ×2 at 0.7500 0.2500 0.0000
Si ×2 at 0.7500 0.7500 0.1708
Si ×2 at 0.2500 0.7500 0.5000
Volume 61.2 Å³ per formula unit, formation energy −0.534 eV/atom
Same arrangement of atoms: DyAgSb2, LaAuSb2, LiLaBi2, LaAgSb2

### CaCo4O9
Space group Pc (No. 7), 28 atoms in the conventional cell
Cell: a = 8.190 Å, b = 4.984 Å, c = 11.529 Å, β = 134.54 °
Ca ×2 at 0.4864 0.6593 0.4919
Co ×2 at 0.8830 0.0841 0.5942
Co ×2 at 0.3042 0.8638 0.7113
Co ×2 at 0.1264 0.1456 0.4131
Co ×2 at 0.6969 0.0925 0.7878
O ×2 at 0.9875 0.0011 0.4945
O ×2 at 0.6841 0.5855 0.2517
O ×2 at 0.1730 0.5224 0.9299
O ×2 at 0.8218 0.5954 0.0761
O ×2 at 0.3317 0.5344 0.7510
O ×2 at 0.4095 0.9709 0.6097
O ×2 at 0.1787 0.9718 0.2875
O ×2 at 0.8078 0.9509 0.7037
O ×2 at 0.6091 0.9520 0.3975
Volume 167.7 Å³ per formula unit, formation energy −1.077 eV/atom


# Polymorphs of Li2CrCl4 (computed, ±7 meV/atom)

1) P1, 135.6 Å³ per formula unit, energy above the lowest 25 meV/atom
   Li: 4 to 6 Cl at 2.31–2.72 Å
   Cr: 6 Cl at 2.37–2.86 Å
   Cl: 1 to 5 Li at 2.31–2.72 Å, 0 to 3 Cr at 2.37–2.86 Å

2) C2/m, 134.0 Å³ per formula unit, energy above the lowest 8 meV/atom
   Li: 6 Cl at 2.51–2.65 Å
   Cr: 6 Cl at 2.40–2.73 Å
   Cl: 1 to 2 Cr at 2.40–2.73 Å, 2 to 4 Li at 2.51–2.65 Å

3) C2/c, 139.2 Å³ per formula unit, energy above the lowest 0 meV/atom
   Li: 4 to 6 Cl at 2.35–2.60 Å
   Cr: 6 Cl at 2.40–2.78 Å
   Cl: 2 to 3 Li at 2.35–2.60 Å, 1 to 2 Cr at 2.40–2.78 Å


# Polymorphs of CrCl3O6 (±1.5 kcal/mol)

1) P1, 187.1 Å³ per formula unit, relative energy 0.0 kcal/mol
   Cr: 5 O at 1.59–2.02 Å, 1 Cl at 2.95–2.98 Å
   Cl: 1 to 2 O at 1.56–1.66 Å, 0 to 1 Cr at 2.95–2.98 Å
>>>
The article goes on here.

13 December, 2019 - The Greens have condemned the Liberals’ plan to introduce nuclear power at the behest of their big corporate mining donors, in the Coalition...

Government response to Digital Platforms Inquiry misses the mark

12 December, 2019 - After dragging its feet for over half a year, the Morrison Government has finally delivered its response to the Final Report of the ACCC Dig...

National Party unleashes assault on Murray River, environment and South Australia

4 December, 2019 - Barnaby Joyce and the National Party have unleashed an assault on the Murray River, the environment and South Australia, the Greens say.   Se...

Corporate greed real enemy of Murray-Darling

3 December, 2019 - The Morrison Government is making things up as they go along, while the Murray-Darling is in deeper and deeper crisis and communities and the...

Greens back call for PM to drop plans to outlaw environmental and consumer boycotts

3 December, 2019 - The Greens have backed the call by civil society organisations today for the Morrison Government to drop their plans to outlaw environmental ...

Greens response to announcement of review of management of Murray-Darling Basin

3 December, 2019 - Greens Senator for South Australia and Spokesperson for Water and the Environment Senator Sarah Hanson-Young responded to Minister Littleprou...

Karoon Gas pulls out of Great Australian Bight

30 November, 2019 - Greens Senator for South Australia and Spokesperson for the Environment Sarah Hanson-Young has welcomed the news Karoon Gas is relinquishing...

Greens welcome SA’s big battery expansion

19 November, 2019 - Greens Senator for South Australia Sarah Hanson-Young today welcomed the announcement SA’s ‘big battery’ would be expanded following investm...

Greens push for local content quotas ahead of Disney+ launch

18 November, 2019 - Ahead of the Disney+ launch in Australia on Tuesday, November 19, the Greens have made a renewed push for local content quotas for streaming...

“Oil Spill Risk” too big to give oil giant green light in the Great Australian Bight

11 November, 2019 - Big oil copped another blow to their plans to drill in the Great Australian Bight today, with the government agency NOPSEMA, rejecting Norwe...